Every year almost 200 persons are diagnosed with oral cancer in Norway, and the number is increasing. The prognosis is poor with a 5-year survival rate of about 50%. The standard treatment is surgery, often combined with radiotherapy. The treatment often causes permanent side effects such as dry mouth, dental health problems, eating and speech problems, trismus, and dysphagia. The choice of treatment is mainly based on the size of the tumor as well as presence and extent of metastasis according to the TNM classification. However, there are large individual differences in response to treatment. Since the TNM system does not consider the heterogeneity in the biological properties of tumors, treatment choices that are based on the TNM classification cause over-treatment of some patients whereas others will receive less extensive treatment than they could benefit from. Biomarkers that can reflect the biological variations between the tumors have therefore been searched for a long time, but so far there are no such validated biomarkers.


Foto: Jørn Berger-Nyvoll/UiT and Kjersti Sellæg/UiT

The Norwegian Oral Cancer Study (NOROC) is a collaboration between UiT, UNN, UiO, OUS, UiB, HUS and St. Olavs Hospital. The study includes approximately 600 patients with oral cancer, of whom we have detailed clinical information and tumor tissue available for analysis. One of the main goals is to find a panel of biomarkers that can be used as an addition to the TNM system to determine what kind of treatment the individual patient will benefit most from. This may both reduce treatment-related side effects and increase the chance of survival.


Foto: Jørn Berger-Nyvoll/UiT and Ruth Schwienbacher/UiT

In various sub-projects we search for biomarkers by various methods including immunohistochemistry, MiRNA-sequencing, Nanostring technology and proteomics.




Wirsing, A.M., Bjerkli, I.H., Steigen, S.E., Rikardsen, O., Magnussen, S.N., Hegge, B., Seppola, M., Uhlin-Hansen, L & Hadler-Olsen, E. (2021)

Validation of Selected Head and Neck Cancer Prognostic Markers from the Pathology Atlas in an Oral Tongue Cancer Cohort

Cancers 13 (10), 2387.

DOI 10.3390/cancers13102387


Bjerkli, I.H., Jetlund, O., Karevold, G., Karlsdóttir, Á., Jaatun, E., Uhlin-Hansen, L., Rikardsen, O.G., Hadler-Olsen, E. & Steigen, S.E. (2020)

Characteristics and prognosis of primary treatment-naïve oral cavity squamous cell carcinoma in Norway, a descriptive retrospective study

PLoS ONE 15(1): e0227738 

DOI 10.1371/journal.pone.0227738


Bjerkli, I.H., Laurvik, H., Nginamau, E.S., Søland, T.M, Costea, D., Hov, H., Uhlin-Hansen, L., Hadler-Olsen, E. Steigen, S.E. (2020)

Tumor budding score predicts lymph node status in oral tongue squamous cell carcinoma and should be included in the pathology report

PLoS ONE 15(9): e0239783 

DOI 10.1371/journal.pone.0239783


Bjerkli, I.H., Hadler-Olsen, E., Nginamau, E.S., Laurvik, H., Søland, T.M., Costea, D.E., Uhlin-Hansen, L. & Steigen, S.E. (2020)

A combined histo-score based on tumor differentiation and lymphocytic infiltrate is a robust prognostic marker for mobile tongue cancer

Virhows Archiv 477, 865-872.

DOI 10.1007/s00428-020-02875-9


Completed PhDs

Inger-Heidi Bjerkli


Prognostic indicators of survival for patients with oral cavity squamous cell carcinoma in Norway. Outcomes in a retrospective, multicenter cohort, with special focus on oral tongue squamous cell carcinoma

Link to doctoral thesis:

Foto: Jørn Berger-Nyvoll/UiT

Contact person: Sonja Eriksson Steigen


Synnøve Magnussen
Anna Maria Wirsing
Ibrahim Afolabi Abdulsalam
Elin Synnøve Hadler-Olsen
Sonja Eriksson Steigen
Beate Hegge
Lars Uhlin-Hansen
Oddveig Gjertrud Rikardsen
May-Britt Five
Kjersti Sellæg

Financial/grant information:

UiT The artic university of Norway and Helse Nord

Request:
How many lines further down contain "atoms"?

Material:
Conformers, calculated (gas phase, atoms numbered as in the SMILES, hydrogens last, ±0.1 kcal/mol)

C=CCC[C@](N)(O)C#CC:

conformer	shape	relative energy (kcal/mol)
1	C1-C2-C3-C4 118°; C2-C3-C4-C5 177°; C3-C4-C5-N6 -180°; C4-C5-N6-H18 175°; C4-C5-O7-H20 -166°	0.00
2	C1-C2-C3-C4 -1°; C2-C3-C4-C5 179°; C3-C4-C5-N6 180°; C4-C5-N6-H18 -67°; C4-C5-O7-H20 -167°	0.22
3	C1-C2-C3-C4 1°; C2-C3-C4-C5 -179°; C3-C4-C5-N6 -60°; C4-C5-N6-H18 174°; C4-C5-O7-H20 -165°	0.23
4	C1-C2-C3-C4 -118°; C2-C3-C4-C5 -179°; C3-C4-C5-N6 178°; C4-C5-N6-H18 -41°; C4-C5-O7-H20 169°	0.27
5	C1-C2-C3-C4 118°; C2-C3-C4-C5 174°; C3-C4-C5-N6 60°; C4-C5-N6-H18 171°; C4-C5-O7-H20 -165°	0.69

O=C(O)COC(=O)[C@]1(O)CN[C@H](Cl)OC1:

conformer	shape	relative energy (kcal/mol)
1	O1-C2-O3-H16 0°; O1-C2-C4-O5 -3°; C2-C4-O5-C6 -73°; C4-O5-C6-O7 -6°; O5-C6-C8-O9 -17°; C6 on C8 equatorial; O9 on C8 axial; Cl13 on C12 axial	0.00
2	O1-C2-O3-H16 0°; O1-C2-C4-O5 -1°; C2-C4-O5-C6 -72°; C4-O5-C6-O7 -9°; O5-C6-C8-O9 -177°; hydrogen bond O9-H···O7 2.04 Å	2.19
3	O1-C2-O3-H16 0°; O1-C2-C4-O5 1°; C2-C4-O5-C6 72°; C4-O5-C6-O7 8°; O5-C6-C8-O9 -168°; hydrogen bond O9-H···O7 2.08 Å	2.31
4	O1-C2-O3-H16 -2°; O1-C2-C4-O5 169°; C2-C4-O5-C6 -70°; C4-O5-C6-O7 -3°; O5-C6-C8-O9 -173°; hydrogen bond O9-H···O7 2.05 Å	3.55

COc1ccc(CC(=O)NC(C)=O)cc1:

conformer	shape	relative energy (kcal/mol)
1	C1-O2-C3-C4 -178°; C5-C6-C7-C8 81°; C6-C7-C8-O9 -156°; C7-C8-N10-C11 177°; C8-N10-C11-C12 1°	0.00
2	C1-O2-C3-C4 179°; C5-C6-C7-C8 -91°; C6-C7-C8-O9 -169°; C7-C8-N10-C11 178°; C8-N10-C11-C12 -1°	0.06
3	C1-O2-C3-C4 -2°; C5-C6-C7-C8 -121°; C6-C7-C8-O9 -97°; C7-C8-N10-C11 9°; C8-N10-C11-C12 179°	1.08
4	C1-O2-C3-C4 -179°; C5-C6-C7-C8 -120°; C6-C7-C8-O9 -98°; C7-C8-N10-C11 10°; C8-N10-C11-C12 -178°	1.16
5	C1-O2-C3-C4 -179°; C5-C6-C7-C8 -118°; C6-C7-C8-O9 -97°; C7-C8-N10-C11 9°; C8-N10-C11-C12 -177°	1.18

C=CCCC(=O)/C=C/C(C)(C)C:

conformer	shape	relative energy (kcal/mol)
1	C1-C2-C3-C4 117°; C2-C3-C4-C5 178°; C3-C4-C5-O6 -2°; C4-C5-C7-C8 1°; C7-C8-C9-C10 121°	0.00
2	C1-C2-C3-C4 -116°; C2-C3-C4-C5 -69°; C3-C4-C5-O6 -8°; C4-C5-C7-C8 179°; C7-C8-C9-C10 -2°	0.08
3	C1-C2-C3-C4 -117°; C2-C3-C4-C5 -178°; C3-C4-C5-O6 3°; C4-C5-C7-C8 179°; C7-C8-C9-C10 0°	0.21
4	C1-C2-C3-C4 0°; C2-C3-C4-C5 180°; C3-C4-C5-O6 0°; C4-C5-C7-C8 180°; C7-C8-C9-C10 0°	0.34
5	C1-C2-C3-C4 119°; C2-C3-C4-C5 179°; C3-C4-C5-O6 -93°; C4-C5-C7-C8 1°; C7-C8-C9-C10 -123°	0.66

C=CCCC(=O)/C=C\C(C)(C)C:

conformer	shape	relative energy (kcal/mol)
1	C1-C2-C3-C4 117°; C2-C3-C4-C5 178°; C3-C4-C5-O6 -3°; C4-C5-C7-C8 -175°; C7-C8-C9-C10 -64°	0.00
2	C1-C2-C3-C4 -117°; C2-C3-C4-C5 -178°; C3-C4-C5-O6 -1°; C4-C5-C7-C8 -173°; C7-C8-C9-C10 -65°	0.01
3	C1-C2-C3-C4 120°; C2-C3-C4-C5 179°; C3-C4-C5-O6 3°; C4-C5-C7-C8 -169°; C7-C8-C9-C10 175°	0.08
4	C1-C2-C3-C4 1°; C2-C3-C4-C5 -71°; C3-C4-C5-O6 -27°; C4-C5-C7-C8 -161°; C7-C8-C9-C10 51°	0.36
5	C1-C2-C3-C4 -117°; C2-C3-C4-C5 59°; C3-C4-C5-O6 -118°; C4-C5-C7-C8 -160°; C7-C8-C9-C10 -72°	0.51

C[C@H](CS)[N+](=O)[O-]:

conformer	shape	relative energy (kcal/mol)
1	C1-C2-C3-S4 179°; C2-C3-S4-H14 74°; C1-C2-N5-O6 86°	0.00
2	C1-C2-C3-S4 -63°; C2-C3-S4-H14 -74°; C1-C2-N5-O6 -179°	0.87
3	C1-C2-C3-S4 -179°; C2-C3-S4-H14 -68°; C1-C2-N5-O6 73°	0.94
4	C1-C2-C3-S4 69°; C2-C3-S4-H14 170°; C1-C2-N5-O6 -109°	2.49

* * *

A relaxed molecule, calculated positions (Å). Atoms in no particular order

| atom | x (Å) | y (Å) | z (Å) |
| --- | --- | --- | --- |
| H1 | -1.307 | -2.076 | 0.122 |
| N2 | -0.459 | -1.601 | -0.134 |
| H3 | 1.621 | 2.329 | 0.805 |

Reply:
1